# Exercise
Write out the material further on again, unchanged.

# Given
=====
Relaxed crystal structures (computed, ±0.05 eV/atom)

LaTe3
Space group Cmcm (No. 63), 16 atoms in the conventional cell
Cell: a = 4.376 Å, b = 26.156 Å, c = 4.376 Å
La ×4 at 0.5000 0.8324 0.2500; neighbours 9 Te at 3.25–3.39 Å, 4 La at 4.38 Å
Te ×4 at 0.0000 0.9315 0.2500; neighbours 4 Te at 3.09 Å, 2 La at 3.39 Å
Te ×4 at 0.5000 0.0694 0.2500; neighbours 4 Te at 3.09 Å, 2 La at 3.37 Å
Te ×4 at 0.0000 0.2050 0.2500; neighbours 5 La at 3.25–3.33 Å
Volume 125.2 Å³ per formula unit, formation energy -1.232 eV/atom

---

MgDyAu2
Space group Fm-3m (No. 225), 16 atoms in the conventional cell
Cell: a = 6.841 Å
Dy ×4 at 0.0000 0.5000 0.0000; neighbours 8 Au at 2.96 Å, 6 Mg at 3.42 Å
Mg ×4 at 0.0000 0.0000 0.0000; neighbours 8 Au at 2.96 Å, 6 Dy at 3.42 Å
Au ×8 at 0.7500 0.2500 0.7500; neighbours 4 Mg at 2.96 Å, 4 Dy at 2.96 Å
Volume 80.1 Å³ per formula unit, formation energy -0.726 eV/atom
Same arrangement of atoms: LiAgZn2, Li2AgSn

---

W7O6F30
Space group R-3 (No. 148), 129 atoms in the conventional cell
Cell: a = 8.654 Å, c = 27.304 Å
W ×3 at 0.3333 0.6667 0.6667; neighbours 6 O at 1.90 Å
W ×18 at 0.3284 0.9939 0.5840; neighbours 5 F at 1.83 Å, 1 O at 1.88 Å
O ×18 at 0.5288 0.3976 0.3734; neighbours 2 W at 1.88–1.90 Å
F ×18 at 0.4481 0.5363 0.4510; neighbours 1 W at 1.83 Å
F ×18 at 0.5689 0.8074 0.3769; neighbours 1 W at 1.83 Å
F ×18 at 0.2304 0.7983 0.5434; neighbours 1 W at 1.84 Å
F ×18 at 0.2369 0.0979 0.5439; neighbours 1 W at 1.83 Å
F ×18 at 0.1205 0.9004 0.6197; neighbours 1 W at 1.84 Å
Volume 590.3 Å³ per formula unit, formation energy -2.548 eV/atom

---

RbW3O9
Space group P6/mmm (No. 191), 13 atoms in the conventional cell
Cell: a = 7.366 Å, c = 3.799 Å
Rb ×1 at 0.0000 0.0000 0.5000; neighbours 18 O at 3.29–3.68 Å
W ×3 at 0.5000 0.5000 0.0000; neighbours 6 O at 1.90 Å
O ×3 at 0.0000 0.5000 0.5000; neighbours 2 W at 1.90 Å, 2 Rb at 3.68 Å
O ×6 at 0.5788 0.7894 0.0000; neighbours 2 W at 1.91 Å, 2 Rb at 3.29 Å
Volume 178.5 Å³ per formula unit, formation energy -2.270 eV/atom

---

Ba3Sr5Co3Cu5O24
Space group P1 (No. 1), 40 atoms in the conventional cell
Cell: a = 7.745 Å, b = 7.756 Å, c = 7.758 Å, α = 90.02 °, β = 90.04 °, γ = 90.09 °
Ba ×1 at 0.2462 0.7521 0.2478; neighbours 12 O at 2.71–2.84 Å
Ba ×1 at 0.7549 0.7513 0.2475; neighbours 12 O at 2.76–2.85 Å
Ba ×1 at 0.7551 0.2480 0.2490; neighbours 12 O at 2.70–2.84 Å
Sr ×1 at 0.2406 0.7529 0.7533; neighbours 12 O at 2.61–2.81 Å
Sr ×1 at 0.7592 0.7513 0.7533; neighbours 12 O at 2.61–2.87 Å
Sr ×1 at 0.2401 0.2453 0.7536; neighbours 12 O at 2.60–2.82 Å
Sr ×1 at 0.7615 0.2453 0.7538; neighbours 12 O at 2.62–2.84 Å
Sr ×1 at 0.2420 0.2458 0.2494; neighbours 12 O at 2.61–2.84 Å
Co ×1 at 0.5003 0.9836 0.5058; neighbours 6 O at 1.78–2.10 Å
Co ×1 at 0.4975 0.4954 0.0117; neighbours 6 O at 1.77–2.03 Å
Co ×1 at 0.4987 0.4816 0.5244; neighbours 6 O at 1.76–2.21 Å
Cu ×1 at 0.0009 1.0000 0.9989; neighbours 6 O at 1.93–1.97 Å
Cu ×1 at 0.4999 0.9981 0.9993; neighbours 6 O at 1.91–2.09 Å
Cu ×1 at 0.0010 0.0002 0.5014; neighbours 6 O at 1.93–2.00 Å
Cu ×1 at 0.0005 0.4991 0.9986; neighbours 6 O at 1.93–2.03 Å
Cu ×1 at 0.0012 0.4997 0.5011; neighbours 6 O at 1.92–2.09 Å
O ×1 at 0.0006 0.7485 0.9885; neighbours 2 Cu at 1.94–1.95 Å, 2 Sr at 2.61 Å, 2 Ba at 2.77 Å
O ×1 at 0.4993 0.7404 0.9839; neighbours 1 Co at 1.91 Å, 1 Cu at 2.00 Å, 2 Sr at 2.69 Å, 2 Ba at 2.84 Å
O ×1 at 0.0005 0.7495 0.5120; neighbours 2 Cu at 1.94 Å, 2 Sr at 2.64 Å, 2 Ba at 2.80 Å
=====

# Solution
Relaxed crystal structures (computed, ±0.05 eV/atom)

LaTe3
Space group Cmcm (No. 63), 16 atoms in the conventional cell
Cell: a = 4.376 Å, b = 26.156 Å, c = 4.376 Å
La ×4 at 0.5000 0.8324 0.2500; neighbours 9 Te at 3.25–3.39 Å, 4 La at 4.38 Å
Te ×4 at 0.0000 0.9315 0.2500; neighbours 4 Te at 3.09 Å, 2 La at 3.39 Å
Te ×4 at 0.5000 0.0694 0.2500; neighbours 4 Te at 3.09 Å, 2 La at 3.37 Å
Te ×4 at 0.0000 0.2050 0.2500; neighbours 5 La at 3.25–3.33 Å
Volume 125.2 Å³ per formula unit, formation energy -1.232 eV/atom

---

MgDyAu2
Space group Fm-3m (No. 225), 16 atoms in the conventional cell
Cell: a = 6.841 Å
Dy ×4 at 0.0000 0.5000 0.0000; neighbours 8 Au at 2.96 Å, 6 Mg at 3.42 Å
Mg ×4 at 0.0000 0.0000 0.0000; neighbours 8 Au at 2.96 Å, 6 Dy at 3.42 Å
Au ×8 at 0.7500 0.2500 0.7500; neighbours 4 Mg at 2.96 Å, 4 Dy at 2.96 Å
Volume 80.1 Å³ per formula unit, formation energy -0.726 eV/atom
Same arrangement of atoms: LiAgZn2, Li2AgSn

---

W7O6F30
Space group R-3 (No. 148), 129 atoms in the conventional cell
Cell: a = 8.654 Å, c = 27.304 Å
W ×3 at 0.3333 0.6667 0.6667; neighbours 6 O at 1.90 Å
W ×18 at 0.3284 0.9939 0.5840; neighbours 5 F at 1.83 Å, 1 O at 1.88 Å
O ×18 at 0.5288 0.3976 0.3734; neighbours 2 W at 1.88–1.90 Å
F ×18 at 0.4481 0.5363 0.4510; neighbours 1 W at 1.83 Å
F ×18 at 0.5689 0.8074 0.3769; neighbours 1 W at 1.83 Å
F ×18 at 0.2304 0.7983 0.5434; neighbours 1 W at 1.84 Å
F ×18 at 0.2369 0.0979 0.5439; neighbours 1 W at 1.83 Å
F ×18 at 0.1205 0.9004 0.6197; neighbours 1 W at 1.84 Å
Volume 590.3 Å³ per formula unit, formation energy -2.548 eV/atom

---

RbW3O9
Space group P6/mmm (No. 191), 13 atoms in the conventional cell
Cell: a = 7.366 Å, c = 3.799 Å
Rb ×1 at 0.0000 0.0000 0.5000; neighbours 18 O at 3.29–3.68 Å
W ×3 at 0.5000 0.5000 0.0000; neighbours 6 O at 1.90 Å
O ×3 at 0.0000 0.5000 0.5000; neighbours 2 W at 1.90 Å, 2 Rb at 3.68 Å
O ×6 at 0.5788 0.7894 0.0000; neighbours 2 W at 1.91 Å, 2 Rb at 3.29 Å
Volume 178.5 Å³ per formula unit, formation energy -2.270 eV/atom

---

Ba3Sr5Co3Cu5O24
Space group P1 (No. 1), 40 atoms in the conventional cell
Cell: a = 7.745 Å, b = 7.756 Å, c = 7.758 Å, α = 90.02 °, β = 90.04 °, γ = 90.09 °
Ba ×1 at 0.2462 0.7521 0.2478; neighbours 12 O at 2.71–2.84 Å
Ba ×1 at 0.7549 0.7513 0.2475; neighbours 12 O at 2.76–2.85 Å
Ba ×1 at 0.7551 0.2480 0.2490; neighbours 12 O at 2.70–2.84 Å
Sr ×1 at 0.2406 0.7529 0.7533; neighbours 12 O at 2.61–2.81 Å
Sr ×1 at 0.7592 0.7513 0.7533; neighbours 12 O at 2.61–2.87 Å
Sr ×1 at 0.2401 0.2453 0.7536; neighbours 12 O at 2.60–2.82 Å
Sr ×1 at 0.7615 0.2453 0.7538; neighbours 12 O at 2.62–2.84 Å
Sr ×1 at 0.2420 0.2458 0.2494; neighbours 12 O at 2.61–2.84 Å
Co ×1 at 0.5003 0.9836 0.5058; neighbours 6 O at 1.78–2.10 Å
Co ×1 at 0.4975 0.4954 0.0117; neighbours 6 O at 1.77–2.03 Å
Co ×1 at 0.4987 0.4816 0.5244; neighbours 6 O at 1.76–2.21 Å
Cu ×1 at 0.0009 1.0000 0.9989; neighbours 6 O at 1.93–1.97 Å
Cu ×1 at 0.4999 0.9981 0.9993; neighbours 6 O at 1.91–2.09 Å
Cu ×1 at 0.0010 0.0002 0.5014; neighbours 6 O at 1.93–2.00 Å
Cu ×1 at 0.0005 0.4991 0.9986; neighbours 6 O at 1.93–2.03 Å
Cu ×1 at 0.0012 0.4997 0.5011; neighbours 6 O at 1.92–2.09 Å
O ×1 at 0.0006 0.7485 0.9885; neighbours 2 Cu at 1.94–1.95 Å, 2 Sr at 2.61 Å, 2 Ba at 2.77 Å
O ×1 at 0.4993 0.7404 0.9839; neighbours 1 Co at 1.91 Å, 1 Cu at 2.00 Å, 2 Sr at 2.69 Å, 2 Ba at 2.84 Å
O ×1 at 0.0005 0.7495 0.5120; neighbours 2 Cu at 1.94 Å, 2 Sr at 2.64 Å, 2 Ba at 2.80 Å